**Request**
Keep only the lines further on with "atoms".

**Material**
=====
Crystal structures (computed, machine-learned potential, ±1.2 kcal/mol per atom)

SiO2
Space group C2/m (No. 12), 72 atoms in the conventional cell
Cell: a = 10.395 Å, b = 15.022 Å, c = 8.903 Å, β = 105.51 °
Si ×8 at 0.3521 0.2439 0.8948; neighbours 4 O at 1.59–1.61 Å
Si ×8 at 0.4029 0.6024 0.6889; neighbours 4 O at 1.60 Å
Si ×8 at 0.1957 0.8972 0.6690; neighbours 4 O at 1.59–1.62 Å
O ×8 at 0.4447 0.6297 0.2981; neighbours 2 Si at 1.61 Å
O ×4 at 0.7500 0.7500 0.0000; neighbours 2 Si at 1.59 Å
O ×4 at 0.5000 0.2245 0.0000; neighbours 2 Si at 1.60 Å
O ×4 at 0.1040 0.0000 0.2621; neighbours 2 Si at 1.61 Å
O ×8 at 0.3468 0.6625 0.8049; neighbours 2 Si at 1.60 Å
O ×8 at 0.3116 0.1641 0.7711; neighbours 2 Si at 1.59 Å
O ×4 at 0.7719 0.0000 0.2849; neighbours 2 Si at 1.61 Å
O ×8 at 0.1866 0.8830 0.4873; neighbours 2 Si at 1.61 Å
Volume 55.8 Å³ per formula unit, formation energy -218 kcal/mol

HoCo4Ni
Space group P-6m2 (No. 187), 6 atoms in the conventional cell
Cell: a = 4.871 Å, c = 3.981 Å
Ho ×1 at 0.0000 0.0000 0.5000; neighbours 15 Co at 2.81–3.15 Å, 3 Ni at 2.81 Å, 2 Ho at 3.98 Å
Co ×1 at 0.6667 0.3333 0.5000; neighbours 6 Co at 2.44 Å, 3 Ni at 2.81 Å, 3 Ho at 2.81 Å
Co ×3 at 0.0005 0.5002 0.0000; neighbours 6 Co at 2.43 Å, 2 Ni at 2.44 Å, 4 Ho at 3.15 Å
Ni ×1 at 0.3333 0.6667 0.5000; neighbours 9 Co at 2.44–2.81 Å, 3 Ho at 2.81 Å
Volume 81.8 Å³ per formula unit, formation energy -19 kcal/mol

PrMn2SiGe
Space group I4mm (No. 107), 10 atoms in the conventional cell
Cell: a = 4.006 Å, c = 10.722 Å
Pr ×2 at 0.5000 0.5000 0.5013; neighbours 4 Ge at 3.11 Å, 4 Si at 3.11 Å, 8 Mn at 3.31–3.38 Å, 4 Pr at 4.01 Å
Mn ×4 at 0.0000 0.5000 0.7471; neighbours 2 Si at 2.41 Å, 2 Ge at 2.47 Å, 4 Mn at 2.83 Å, 4 Pr at 3.31–3.38 Å
Si ×2 at 0.0000 0.0000 0.6219; neighbours 4 Mn at 2.41 Å, 1 Ge at 2.57 Å, 4 Pr at 3.11 Å
Ge ×2 at 0.5000 0.5000 0.8826; neighbours 4 Mn at 2.47 Å, 1 Si at 2.57 Å, 4 Pr at 3.11 Å
Volume 86.1 Å³ per formula unit, formation energy -71 kcal/mol

LiFeF3
Space group Pmma (No. 51), 10 atoms in the conventional cell
Cell: a = 7.251 Å, b = 3.163 Å, c = 4.789 Å
Li ×2 at 0.7500 0.5000 0.0296; neighbours 4 F at 1.89–1.93 Å
Fe ×2 at 0.5000 0.0000 0.5000; neighbours 6 F at 2.03–2.14 Å
F ×4 at 0.0687 0.5000 0.2537; neighbours 1 Li at 1.89 Å, 2 Fe at 2.03 Å
F ×2 at 0.7500 0.0000 0.2624; neighbours 2 Li at 1.93 Å, 2 Fe at 2.14 Å
Volume 54.9 Å³ per formula unit, formation energy -314 kcal/mol
=====

**Reply**
Space group C2/m (No. 12), 72 atoms in the conventional cell
Space group P-6m2 (No. 187), 6 atoms in the conventional cell
Space group I4mm (No. 107), 10 atoms in the conventional cell
Space group Pmma (No. 51), 10 atoms in the conventional cell